17 May 2013
By Aarni Heiskanen in Helsinki

=====
## Isomers (calculated, gas phase, 298.15 K, from a machine-learned potential, ±0.3 kcal/mol)

### C4H7F3OSi

isomer,relative enthalpy (kcal/mol)
FC(F)(F)O/C=C\C[SiH3],0.0
FC(F)(F)O/C=C/C[SiH3],1.3

### C18H17N3O3

isomer,relative enthalpy (kcal/mol)
CC(=O)c1ccccc1C(=O)Oc1nnc2c(n1)C[C@@H]1CC[C@@H]1C2,0.0
CC(=O)c1ccccc1C(=O)Oc1nnc2c(n1)C[C@@H]1CC[C@H]1C2,6.0

-----

# Deprotonation enthalpies of Oc1cc2cccc(O)c2[nH]1 (calculated, isolated molecules, 298.15 K, ±0.02 eV)

ion formed,atom,deprotonation enthalpy (eV)
[O-]c1cc2cccc(O)c2[nH]1,O,14.567
Oc1cc2cccc(O)c2[n-]1,N,14.594
[O-]c1cccc2cc(O)[nH]c12,O,15.023
=====
Back to the piece.
The leading Finnish construction industry magazine, Rakennuslehti, published its annual “Biggest Companies” issue on 3 May.
In addition to the extensive tables with key financial figures, there are also revealing industry and company analyses.
Last year’s leading theme for big contractors was the securing of profitability. They had two ways to do it: cost cutting and extensive risk analyses of projects that were out for bidding.
The contractors seem to have succeeded, as their profitability increased even though the volume of construction decreased slightly.
Of the 30 biggest construction companies, two-thirds improved their profitability.
The biggest construction company in Finland is YIT, with a turnover of €4.7 billion.
Another Finland-based firm, Lemminkäinen, came in second with €2.2 billion, followed by NCC and Skanska.
The companies YIT and Lemminkäinen were the only companies on the list with a turnover of over €1 billion.
The 50th company had a turnover €15.5 million, which demonstrates how small players most of the local contractors are.
Finnish design and consulting firms don’t play in the big leagues either. The 50th firm on the consultants’ list earns €2.3 million.
Only the top 19 had turnovers of more than €10 million.
Pöyry is in the lead, with €192.5 million, 4% less than in the previous year.
Nordic Sweco and Ramboll groups both had more than €100 million in revenues from their Finnish companies.
One of the more interesting figures, when it comes to consultants, is how much they have billed per employee.
The variation is huge: from €220,000 down to €71,000 per employee, and company size does not seem to correlate with these figures.
Net billing of designers and consultants increased 5% in 2012.

CEO salaries of Finland’s biggest AEC firms are trending up but, earning €1.4 million, Kone’s Matti Alahuhta is in a class of his own (Credit: KONE)
The EBITDA margin (Earnings Before Interest, Taxes, Depreciation, and Amortization) of the 10 most profitable architectural and engineering firms varied from 24% to 36%.
Contractors did not perform as well. The top performer’s margin in this category was 28%, and the tenth collected 13.6% – although that’s much higher than contractors’ margins elsewhere, notably the UK.
The CEOs of the biggest Finnish AEC firms (architecture, engineering and construction) should be happy with the progress of their personal earnings.
Their collective incomes increased by more than 9% in 2013, which is significantly better than the average wage earner’s 3.5%.
However, the rise was not distributed evenly; every other CEO earned less than in the previous year.
The top ten CEOs earned over €500,000, with KONE’s Matti Alahuhta in his own class, at €1.4 million.
Finnish economy magazine, Talouselämä, published results of the annual employer image study.
T-media had asked over 24,000 students and employees with university degrees about their opinions on 105 employers in 33 industries.
An AEC company, Ramboll, was the fifth ‘most interesting’ employer, which is quite extraordinary, considering that the winner was Rovio Entertainment, best known for their addictive game, Angry Birds.
How do the Finnish AEC companies see their immediate future?
Rakennuslehti asked over 300 companies how their revenues and profitability will change compared to last year.
The overall picture is quite optimistic. Most confident are residential developers and architects.
This is good news in the gloominess that seems to dominate discussion in Europe and even in Finland these days.
Finland’s AEC sector may be small but, at the moment, it’s rather beautiful.
Aarni Heiskanen is the managing partner of AE Partners